[Given]
+++
Mixtures of solids and their lowest-energy products at 0 K (calculated)

ZnTe + CdTe: no products of lower energy found
3 MoCl4 + 4 Lu = 3 Mo + 4 LuCl3   −25.13 ± 0.4 eV
CCl4 + EuCl3: no products of lower energy found
SbI3 + PdI2: no products of lower energy found
Co2S3 + Na2S: no products of lower energy found
3 RuSe2 + 4 Pu = 3 Ru + 2 Pu2Se3   −14.66 ± 0.5 eV
AcBr3 + Mg: no products of lower energy found
CuF2 + Pb = Cu + PbF2   −1.37 ± 0.08 eV
Pr2S3 + Zn: no products of lower energy found
3 RuSe2 + 4 Ti = 3 Ru + 2 Ti2Se3   −8.29 ± 0.5 eV
+++

[Exercise]
Write out the material above again, unchanged.

[Solution]
Mixtures of solids and their lowest-energy products at 0 K (calculated)

ZnTe + CdTe: no products of lower energy found
3 MoCl4 + 4 Lu = 3 Mo + 4 LuCl3   −25.13 ± 0.4 eV
CCl4 + EuCl3: no products of lower energy found
SbI3 + PdI2: no products of lower energy found
Co2S3 + Na2S: no products of lower energy found
3 RuSe2 + 4 Pu = 3 Ru + 2 Pu2Se3   −14.66 ± 0.5 eV
AcBr3 + Mg: no products of lower energy found
CuF2 + Pb = Cu + PbF2   −1.37 ± 0.08 eV
Pr2S3 + Zn: no products of lower energy found
3 RuSe2 + 4 Ti = 3 Ru + 2 Ti2Se3   −8.29 ± 0.5 eV